Draft 1 Text 071118

Edition: Urbino Questions 3
Research 1
Results fromACCENT
Research in the ACCENT project on Atmospheric Composition Change has a strong focus on
ozone in the troposphere and the boundary layer. The troposphere is the lowest layer in the
atmosphere where all weather events are taking place. The boundary layer is about the lowest
1-2 km of air close to the ground, just the air we are breathing every day.
Figure 1: The location of the boundary layer in the troposphere. Image: NOAA
Ozone is not healthy. In high concentrations it is really harmful, for our respiratory tract and
also for vegetation. An important reason for ozone formation is that emissions of nitrogen
oxides (NO and NO2) are released into the air. In urban areas nitrogen oxides come primarily
from road traffic and industry, on the oceans also from ships. But they have also natural
sources like vegetation fires and lightning.
In the engines of cars, trucks and busses it is so hot that atmospheric nitrogen (N2) is oxidised.
Catalytic converters helped a lot to reduce the emissions and to decrease ozone peak values,
but it is by far not yet solved. However, also the increase of methane and the concentration of
carbon monoxide (CO) and hydrocarbons in the atmosphere have impacts on the formation of
background ozone.
Figure 2: Recent ozone trends from a range of northern hemisphere ground-based stations.
Source: ACCENT, Answers to the Urbino Questions
Figure 3: Mace Head (source: Mace Head Observatory)
Figure 4: Zugspitze, author: Maximilian Dörrbecker, Wikipedia
The mountain peak of Zugspitze (German Alps) and Mace Head (observatory at a lonely
place of the Irish coast) are two stations in Europe, where the air is usually clean and less
influenced by cities. But the ozone level has been increasing here over the two recent decades.
This is partially because emissions of ozone precursors from human sources have been
increasing globally in the second half of the 20th century. They are transported over long
distances, for example as peroxyacetyl nitrate (PAN). Now nitrogen oxides are decreasing in
some industrialised countries, but a lot of ozone is still imported. We spoke about this and the
transport in ACCENT magazine No 8: Background ozone and long distance transport of
nitrogen oxides
But the figure also shows: Ozone production is a part in complex atmospheric chemistry and
can vary from year to year and station to station.
In rural areas in United Kingdom concentrations were slightly decreasing.
Figure 5:
Time series of the maximum 8-hourly mean ozone concentrations monitored at a
selection of long-running rural EMEP background sites in the United Kingdom between 1990
and 2003. Source: Derwent, 2006
Relevant amounts of nitrogen oxides are still formed in urban areas and reduction strategies
are less successful than for other air pollutants. The partial reduction leads to the effect, that
less ozone is destroyed by reactions with NO in the city, but there is still enough NO and NO2
to drive ozone formation. Therefore ozone increases in the city centres. Only drastic
reductions would help to avoid this, but this is not yet achieved.
Figure 6: Local ozone consists of background ozone which can be due to chemicals imported
from other continents like PAN and local production, which is to a major extent coming from
traffic and emitted in the cities as NO or NO2. NO reduces ozone in the cities by reaction to
NO2. NO2 forms ozone again under certain conditions. See also:
Therefore ACCENT scientists say in the answers to the Urbino Questions:
“The effect on exposure of the population to ozone will be complex. Although one may
initially be reducing the overall concentration field of ozone in rural areas by reducing
precursor emissions, the increases within cities may actually increase the exposure to ozone of
more of the population.”
The conclusion is: ozone peak values are decreasing, while background ozone is on the way
to reach less healthy mixing ratios of 35-40ppb in particular in the sunny and warm European
South. This is also in a regime where ozone can have negative impacts on plant growth. It is
not expected that there will be strong changes in the next 20 – 30 years.
Figure 6: Target, information and alarm values for ozone in concentrations [µg/m3] or mixing
ratios [ppb]
In the part “Research 2” of this edition we will see, that not all ozone problems are imported
in Europe. Cleaning technologies for cars like particle filters can even be sources of more
nitrogen dioxide in the urban areas.
Research 2
Ozone and particle filters
We are concerned about air pollution in our cities. Particulate matter coming from emissions
of vehicles in busy streets, from tyre abrasion and other sources is proven to have negative
consequences for our health.
Although it is not really well known how high this risk is and although other health risk as
smoking, unhealthy nourishment or too much alcohol have clearly worse impacts, we would
like to reduce the risk. One possible measure is the installation of particle filters. This is most
necessary for diesel cars, because they emit most of the particles.
Figure 1: Worldwide deaths in 2000 attributable to selected leading risk factors. Source:
WHO 2002
However, it is not always possible to tackle all problems at once. A research effort in
Copenhagen tells us why diesel particle filters can increase the risk of ozone smog again.
The study took place at Jagtvej, a busy street in Copenhagen. Traffic has been observed and
counted there on normal weekdays. At the same time NO2 emissions have been measured.
The same sort of analysis has also been made on week-end nights, when the traffic is
dominated by taxis.
Figure 2: Jagtvej is a busy street in Copenhagen.
The taxis are equipped with diesel particles filters (DPF) of the newer generation, so called
continuous regeneration traps (CRT, see article: background). The filters are efficient in
particle reduction. Therefore, they help to reduce the health risk arising from particles for
people living in the vicinity of busy streets. But for the continuous regeneration of the filter
more nitrogen dioxide has to be generated than in a car without DPF. The consequences can
be directly observed in the streets:
The taxis emit more nitrogen oxides than other diesel cars. And direct emissions of NO2
contribute with 40% to their total nitrogen oxide emissions. For the normal average traffic
direct NO2 only contributes with 16%. The major fraction is NO, which reduces the ozone
level in the city centres. In the years 1995 -2006 the direct NO2 contribution to nitrogen
oxides from road traffic increased from approximately 5 % to 18 %.
From the long term trend of four stations in Denmark it can be seen that in the 1990th the total
amount of nitrogen oxides (NOx = NO + NO2) has been reduced thanks to the introduction of
catalysts. But the observed amount of NO2 in the air has hardly changed. This means that the
share of direct NO2 emissions must have been strongly increasing.
Figure 3: Trends in the NO2 emissions (above) and total nitrogen oxide emissions (below) at
different urban stations in Denmark. Source: Danish Nat. Envir. Research Inst., Technical
Report No. 623, 2007
The study of taxi emissions shows that vehicles with diesel particle filters have a high
relevance in this balance.
The National Environmental Research Institute (NERI) in Denmark also modelled different
scenarios for the future. How much direct NO2 would be emitted by a car fleet equipped with
present standard diesel particle filters, a larger fraction of diesel vehicles and new
technologies like Selected Catalytic Reduction (SCR), which would be available for the wider
market in the near future.
Figure 4: Modelled direct NO2 emissions under different scenarios for the technical
equipment of the car fleet. Source: NERI, 2007
The results show, that it is hardly possible to reduce direct NO2 emissions below the direct
emissions of the present car fleet. Most likely direct NO2 emissions are going to increase. In
this case the envisioned future emission targets in the European Union cannot be met with the
present standard technologies.
Background 1
Diesel engines and particle filters
Speaking about car exhaust, we have to consider basically three sorts of emissions:
1) carbon dioxide
2) gases from fuel or the combustion process
3) particles
Carbon dioxide (CO2) is the greenhouse gas, which contributes most to human induced
global warming. It is not an immediate problem for our health but for the climate system.
The amount of CO2 emitted depends on the amount of fuel needed and burnt by the car.
There is no way to reduce the emitted amount of carbon dioxide by catalytic converters or
other cleaning technologies. The only way to reduce is to have a more efficient engine, a
smaller and lighter car with a low air resistance and to avoid stop and go as well as high
speeds on the highway while driving.
Gaseous emissions may come from evaporated or not completely burnt fuel. We call them
volatile organic compounds VOC, consisting of hydrocarbons or oxidised hydrocarbons.
Other gases are products of the combustion process: nitrogen oxides (NO and NO2 = NOx)
and carbon monoxide (CO). They are not healthy and they cause also indirect problems
because they cause ozone smog in particular in summer.
Particles are formed in larger amounts in diesel engines, for example when the car accelerates.
They consist of soot and not burnt compounds in the fuel condensing on soot or tiny sulphate
particles. Particles are a larger problem in diesel engines, because the engines inject varying
amounts of fuel into always the same amount of hot air. If the mixture is oversaturated with
fuel, particles form easily.
The amount of gaseous emissions, VOC, CO and NOx, is strongly reduced if a catalytic
converter is used in a gasoline car. This is now standard in most cars in the industrialised
countries. In diesel cars such emissions are lower.
Diesel engines are also more efficient and therefore cause less carbon dioxide emissions than
a comparable gasoline car, in particular on long distances.
But diesel engines emit a lot of particles. Therefore, in the future, particle filters may become
obligatory in many countries. There are several types of diesel particle filters (DPF) available,
which are based on different technologies:
Particle filter technologies
CRT (Continuous Regenerating Trap) and DPX (filters with a noble metal layer) work based
on the so-called “wall flow principle”. In this process, the exhaust gas goes into a number of
dead-end channels. The unburned carbon deposits itself in the channel and the gas portion of
the exhaust passes through the porous walls, which have a defined pore structure.
Alternatively the “flow through principle” can be used. Flow through filters consist of metal
fibers or films the gas passes along and particles adhere on the walls. An electrical current can
be passed through the monolith to heat the core for regeneration purposes. Or it is regenerated
with the CRT technology by hot gas.
Flow through filters have usually the disadvantage that in particular the finer particles pass
more easily. Therefore they are less favourable.
Regeneration systems
For the regeneration (= cleaning) of a wall flow system the deposited soot and particles have
to be burnt at high temperatures of more than 600°C. This is much if we consider, that the
temperature can go down to about 200°C while driving in cities. The regeneration temperature
can be reduced to 500 – 550°C with the help of an additive. This temperatures is
automatically given on the highway or can be generated by an additional injection of fuel. But
additives are complex in less comfortable in the handling.
A solution for continuous soot removal is the “continuous regenerating trap” (CRT), which
are often used in buses. In these emission reduction systems, the exhaust gas passes an
oxidising catalytic converter. Here, CO and organic compounds are nearly completely
oxidised. Such emissions are anyway minor in diesel engines. Nitrogen compounds are
primarily oxidised to NO2, because the NO2 shall react with the soot forming CO2 at a
temperature between 200°C and 450°C.
A disadvantage of the systems is, that NO2 is usually produced in advance. The NO2 fraction
in the exhaust gas may be in the range of 5% before the catalytic system and 20% behind. The
system reduces particle emissions at the cost of higher NO2 emissions, which in turn promote
the formation of ozone smog.
So called Selective Catalytic Reduction systems (SRC catalysts) might become a solution for
this problem. SCR uses a reductant that is added to the exhaust gas in front of the catalyst.
The most common way for the SCR-reaction is the use of ammonia that can be generated
=====
Conformers of CC(=O)OCOC(=O)Cc1ccc(N)cc1, computed (gas phase, atoms numbered as in the SMILES, hydrogens last, ±0.4 kJ/mol)

conformer: shape | ΔE (kJ/mol)
1: C1-C2-O4-C5 170°; C2-O4-C5-O6 -74°; O4-C5-O6-C7 -74°; C5-O6-C7-O8 -18°; O6-C7-C9-C10 -76° | 0.0
2: C1-C2-O4-C5 179°; C2-O4-C5-O6 -82°; O4-C5-O6-C7 -87°; C5-O6-C7-O8 1°; O6-C7-C9-C10 75° | 7.9
3: C1-C2-O4-C5 179°; C2-O4-C5-O6 -80°; O4-C5-O6-C7 -82°; C5-O6-C7-O8 -2°; O6-C7-C9-C10 -172° | 10.9
4: C1-C2-O4-C5 -176°; C2-O4-C5-O6 174°; O4-C5-O6-C7 -78°; C5-O6-C7-O8 -6°; O6-C7-C9-C10 -80° | 11.7
=====
onboard by bringing urea into the hot exhaust gas stream. By this means nitrogen oxide
emissions can be significantly reduced. But also this technology is complicated and the
reduction rate depends on the conditions. Diesel particle filters and SCR can be combined.
Activities in the classroom and in your town
There is a strong links between traffic in the streets, the local weather situation and ozone
levels in the towns and the suburbs of the town. If your school is close to a station of the local
air quality network,
We encourage you to investigate this phenomenon in the streets next to your school.
Material and conditions:
Ideal conditions would be given, if the school would have one or even more mobile ozone
detectors available.
Since this is usually not the case, please check if your school is located in a larger city and if
there is a measurement point of the local air quality network installed. Such points often look
like a small metal building or box on the street as for construction working and have some
instruments on top. (see image)
Their location can often be found out checking the website of the local air quality
superveillance maintained by the local, regional or state administration. Please check also, if
the data automatically generated in this station can be accessed online in the Internet.
Alternatively, please ask the local officers of the air quality surveillance for assistance and
If you are used to work in geography with GIS systems, you may develop a small map of the
traffic density for different times of the day. And use this in a GIS software.
An example for free GIS softwar is SAGA GIS: www.saga-gis.org
For this you need geo-referenced maps from your region. If you do not have access to them,
you may work for example with Google Earth.
If a “field experiment” is not possible during the classes, you may also work with data from
stations in your region and analyse them in the classroom as shown in the example below.
Investigate, if and how the local ozone production is related to the traffic next to the station or
in the region of the station. If an ozone detector is available in your school, you can measure
ozone yourself.
It is recommended to choose a sunny day in spring, summer or early autumn.
Measure the traffic in a street or several streets next to one or two ozone measurements points.
For this purpose, count cars at different times of the day and compare with ozone values.
What has to be considered?
If the measurement point for ozone is next to a busy street it is likely that local ozone is
depleted by the NO emissions from traffic. Such stations are suitable for the parallel analysis
of nitrogen oxide data and comparison of data from traffic counting.
If the measurement point for ozone is in a housing area or a suburb it is likely that the role of
local traffic is minor. If you choose places for traffic counting, look also for major streets in
the vicinity.
Please consider the wind direction. Choose places for the traffic counting which are located in
a way that the wind blows from the street where you count cars to the measurement point..
Example of zone and nitrogen oxide measurements
In the following diagrams we show air quality measurements from different stations in the
same region in Germany for the days May 17th + 18th 2007. We compare three different places,
one in the vicinity to a busy street (Koblenz), one in an commercial and industrial area out of
next to a mid size town (Neuwied) and one in the forest (Neuhäusel).
We can see that ozone is clearly going down in the city and next to the town of Neuwied
during the night. This is not the case at the station in the forest. Therefore we can conclude,
that ozone is more subject to depleting reactions in cities and in the urban environment.
We can see, that NO levels are higher in the city (Koblenz) than around the city (Neuwied).
Since NO reacts with ozone, the ozone concentration rises later in Koblenz than in Neuwied,
where less NO is available. At the station in the forest, NO is not present.
Questions for the classes
1) Ozone diurnal pattern
a) Which differences do you see about in the concentration changes of ozone between a
station in or next to a town and a station in the forest? Describe in 4-8 sentences!
b) Why does ozone levels rise later in the morning next to busy streets? Mention the role of
nitrogen oxide (NO)!
c) Nitrate radicals (NO3) are stable in the night. They form if ozone reacts with NO2. Which
consequences has this for the diurnal cycle of ozone concentrations in urban areas? What
happens in the forest?
2) Ozone formation and transport
a) What are typical concentrations [µg/m3] or mixing ratios [ppb] for background ozone?
b) Before catalytic converters have been invented, ozone peak values were higher on sunny
days. Why?
c) The ozone values at the forest station are higher than the values in or next to a town. Can
you explain why?
3) Particle filters
a) If more NO2 is emitted by cars with particle filters, what are the consequences?
b) Can the consequences be better observed in the city centre or in the suburbs?
c) Which problems do expert see when even stricter guidelines come into force for all
emissions of cars in Europe (nitrogen oxides, particles, carbon dioxide)? Are the present
technologies sufficient in order to guarantee that pollutants in urban areas do not exceed limit
Further material:
Text ozone smog on ESPERE
Worksheet on ESPERE
Koblenz Friedrich Ebert Straße: Bild Peter Jansen, licenced for Panoramio.com
Image: measurement station:
Land Schleswig-Holstein
Information about CRT:
Filter Image BMW:
Zur SCR Technologie
Diss. Andreas Lacroix
(e-mail vermutlich: alacroixka@aol.com )Sonst Prof. Müller, Kaiserslautern, fragen.
WHO health risk table: